It was a bold vision but more than three years after starting its smart eReferral project, was WA Health sold a pup by big tech and big consulting?
Just over one year after awarding an $8.4 million contract to SalesForce and Deloitte to develop a comprehensive smart eReferral platform for the state, and three years after the original tender went out, WA Health has dropped SalesForce and Deloitte from the project and reverted to bare bones basics.
Instead, WA Health has retained HealthLink in an attempt to connect its hospitals to GPs, specialists and the community, via its more than 10-year-old Microsoft Sharepoint solution.
WA Health is remaining tightlipped about what happened, telling Health Services Daily that “the project has been reframed into two phases, with the first involving HealthLink SmartForms technology”.
HSD understands that HealthLink, which was part of the original “smart” platform solution pitched by Deloitte and SalesForce, will step up to try to at least create a link between the existing and antiquated Sharepoint solution and its secure messaging network.
Although this would represent some improvement to what WA has in place now – at least HealthLink’s network access to most GPs and specialists would be plumbed in to the centralised Sharepoint system – that system is now more than 10 years old and not fit for purpose to manage the modern real-time interoperability demands of a statewide hospital system.
It is understood that the part that Deloitte and SalesForce were originally contracted to do, a completely new statewide smart eReferral platform, using SalesForce technology to create a centralised dashboard for management and HealthLink to plumb smart forms and messaging to various system providers from there, has been dropped entirely.
The current WA system for referrals is run by a department called the Central Referral Service (CRS). It is manned by nurses and admin staff and involves a lot of manual processing.
In 2022, when the smart eReferral tender first went out, WA Health estimated that only about 26% of referrals across the state used secure messaging, while at least 50% of referrals submitted to CRS required manual intervention due to missing information or that the original referral was via fax.
At that time WA Health said it was looking for an “off the shelf solution” that talked to the major GP practice management systems, Best Practice and Medical Director, and Communicare, the patient management system used by most Aboriginal health services in WA.
Although the original tender was put out in 2022 it was not until February 2024 that the contract was awarded and when it was it was instantly controversial within the digital health community because neither SalesForce nor Deloitte had an “off the shelf solution”.
The tender had specified clauses about “WA first” and at least one tendering organisation was from WA, and at least one other tenderer had proposed a solution that would use far more modern and inexpensive web-based data-sharing technology at a cost of less than half what the tender eventually was awarded for ($4 million vs $8.4 million).
Adding to the controversy, at the time the contract was awarded, Deloitte was embroiled in the aftermath of the PwC tax scandal and was being lambasted for poor governance and potential conflicts of interest by a federal parliamentary inquiry.
Deloitte was also the consultant awarded a $10 million project for WA’s peak primary health network alliance WAPHA to build and maintain a centralised “data lake” for all the nation’s PHNs.
That project is now under a cloud because the Department of Health and Aged Care has made it clear that it does not believe PHNs should be concerned with extracting and storing patient data from the country’s GP practice networks (which many do now through PenCat and their own custom built data extractors via ePIP) but only with analysing that data for assessing the population health and provider needs of their local communities.
DoHAC intends in the next couple of years to take over the data extraction and storage process for de-identified data from GP practices through the Australian Institute of Health and Welfare, a process which it says will reduce waste by avoiding each PHN having to develop their own data management expertise, and create far more alignment across the country in population health data governance.
All of this puts a big question mark on the future of the Deloitte-led centralised WAPHA data lake project Primary Health Insights.
Some people who are close to the project claim that WAPHA got sold the whole idea by Deloitte as a part of earlier strategy work, and later Deloitte became the lead on the project.
The WA eReferral project feels like it has some elements of what some claim to have happened to WAPHA – big consultant, big technology group, shiny grand ideas, all backed in the end by government money.
SalesForce is doing work for the SA government on eReferrals but nothing went to tender in that state, possibly because the state had pre-existing SalesForce licenses for other projects
In Queensland, the big US technology firm has managed to secure some work with some big hospitals that want to trial digital front door and eReferral technology.
A big problem with the Queensland work is that if and when anything goes to tender in that state, all the pilot work will have been done by SalesForce so they would be a natural frontrunner to win the tender.
None of this is to say that SalesForce eReferral solutions aren’t appropriate or good solutions, albeit obviously the WA Health Department doesn’t seem to think too much of their solution now and SalesForce internationally aren’t big in healthcare solutions – in relative terms the Australian office is punching above its weight on winning healthcare work.
But it does pose a question around how effective state health departments are at assessing modern digital health interoperability technologies and how much they might be swayed by the “if it’s not IBM paradigm”, in making important decisions on major system infrastructure.
Big tech and big consulting have natural advantages in any procurement process in this country:
- You aren’t going to get criticised for picking them, no matter how hard and spectacularly they might fail and working in state health procurement is a tricky political balancing act most of the time;
-- a data listing --
<<<
A distorted molecule, calculated positions (Å) and forces (eV/Å, ±0.009). Atoms in the order of the SMILES, hydrogens last

**C#C/C=N\CF**

Energy above the relaxed shape: 2.34 eV

atom x y z Fx Fy Fz
C1 -1.33 -1.32 1.35 5.99 1.69 -2.31
C2 -0.15 -0.99 0.89 -12.81 -3.10 4.43
C3 0.90 -0.65 0.23 9.67 0.40 -0.02
N4 1.34 0.33 -0.50 -3.90 0.57 -1.76
C5 0.10 1.03 -1.03 3.73 6.00 5.39
F6 0.55 2.06 -1.85 -0.60 -1.08 -0.02
H7 -2.27 -1.60 1.77 0.39 0.05 -0.01
H8 1.84 -1.14 0.70 -1.28 0.12 -0.80
H9 -0.60 0.46 -1.43 -2.65 -2.55 -2.25
H10 -0.45 1.68 -0.04 1.46 -2.11 -2.65

Bond to hydrogen, length, relaxed length, force on H away from its neighbour:
C1–H7 1.07 1.06 -0.36
C3–H8 1.16 1.08 -1.41
C5–H9 0.99 1.10 4.26
C5–H10 1.31 1.09 -3.67

-----

## Binding of pairs of molecules (computed, gas phase, best geometry found, against the relaxed molecules far apart, machine-learned potential, ±0.4 kJ/mol)

pair: energy gained on contact (kJ/mol) | closest contact
C1CC1[C@@H]1CO1 with benzonitrile (N#Cc1ccccc1): 21 | O···H 2.29 Å
hydrogen chloride (Cl) with aniline (Nc1ccccc1): 29 | H···N 1.84 Å
CP(C)/C=N/O with methanol (CO): 23 | O···H 1.98 Å

-----

Relaxed molecules: calculated positions (bohr); atoms in the order of the SMILES, hydrogens last

{"atoms": ["C", "C", "C", "O", "C", "C", "C", "C", "C", "C", "C", "C", "C", "S", "C", "O", "O", "H", "H", "H", "H", "H", "H", "H", "H", "H", "H", "H", "H", "H", "H", "H", "H"],
 "positions": [[1.323, 5.363, -1.206], [1.226, 4.567, 1.178], [-0.876, 2.98, 2.2], [-2.701, 2.47, 0.365], [-3.927, 0.084, 0.657], [-2.319, -2.103, -0.141], [-0.099, -1.898, -1.322], [1.526, -4.001, -2.125], [1.161, -6.492, -1.315], [2.728, -8.416, -2.16], [4.701, -7.894, -3.822], [5.1, -5.425, -4.62], [3.529, -3.499, -3.77], [-2.342, 4.574, 4.874], [-3.648, 7.323, 3.51], [-0.36, 5.278, 6.583], [-4.387, 3.014, 5.741], [-0.144, 4.88, -2.54], [2.887, 6.504, -1.854], [2.68, 5.052, 2.528], [-0.126, 1.252, 3.064], [-4.555, -0.146, 2.607], [-5.612, 0.201, -0.522], [-3.1, -3.945, 0.306], [0.593, -0.025, -1.782], [-0.338, -6.928, 0.004], [2.418, -10.33, -1.514], [5.918, -9.397, -4.475], [6.633, -4.995, -5.9], [3.841, -1.576, -4.397], [-4.918, 6.766, 1.999], [-2.132, 8.52, 2.821], [-4.679, 8.249, 5.029]]}

Bonds of each atom but hydrogen, with their lengths:
C1: C2 2.515, H18 2.041, H19 2.042
C2: C1 2.515, C3 2.825, H20 2.043
C3: C2 2.825, O4 2.638, S14 3.441, H21 2.072
O4: C3 2.638, C5 2.698
C5: O4 2.698, C6 2.829, H22 2.062, H23 2.060
C6: C5 2.829, C7 2.523, H24 2.050
C7: C6 2.523, C8 2.776, H25 2.049
C8: C7 2.776, C9 2.645, C13 2.640
C9: C8 2.645, C10 2.621, H26 2.044
C10: C9 2.621, C11 2.632, H27 2.044
C11: C10 2.632, C12 2.625, H28 2.041
C12: C11 2.625, C13 2.627, H29 2.043
C13: C8 2.640, C12 2.627, H30 2.047
S14: C3 3.441, C15 3.335, O16 2.710, O17 2.714
C15: S14 3.335, H31 2.051, H32 2.051, H33 2.056
O16: S14 2.710
O17: S14 2.714

Double bonds: C1=C2, C6=C7, S14=O16, S14=O17
Aromatic bonds: C8:C9, C8:C13, C9:C10, C10:C11, C11:C12, C12:C13

SMILES: C=C[C@H](OC/C=C/c1ccccc1)S(C)(=O)=O

{"atoms": ["N", "C", "Br", "C", "C", "C", "O", "H", "H", "H", "H", "H", "H", "H", "H"],
 "positions": [[-2.774, -1.943, -3.242], [-2.171, -0.3, -1.239], [-3.348, 3.296, -1.883], [0.644, -0.224, -0.727], [1.296, 1.23, 1.614], [3.243, 0.328, 3.351], [0.623, 0.0, 3.93], [-1.859, -1.484, -4.854], [-4.648, -2.009, -3.59], [-3.232, -0.788, 0.446], [1.619, 0.573, -2.363], [1.257, -2.179, -0.491], [0.874, 3.232, 1.593], [4.225, 1.667, 4.545], [4.25, -1.398, 2.913]]}
>>>
- They have the slickest and best funded sales teams in the country;
- They have big capital bases, so they have no problem with difficult government requirements around liability, insurance and governance – a lot of smaller local vendors are not able to bid for some projects because they don’t have the capital to tolerate the risk and liability clauses of the state government contracts;
- There is an inherent belief that being so big their tech and integration capability will be superior (it should be right?).
This WA Health eReferral contract mess is just one case in point that on some occasions, at least, big can turn out to be bad in terms of both the technology on offer and capability.
A harder look at some of the smaller innovative tenderers might not go astray.
What if WA Health had chosen the tenderer which had a local vendor offering a modern web-based referral protocol as the key technology offering and a practice healthcare international integrator to do all the upstream work?
Just one year on that vendor has won major contracts with big hospitals in NSW and Victoria and major eReferral work with a large slice of the country’s PHNs, which are funding their local GPs to adopt the technology.
It has integrated all the major GP systems giving it potential access to most of the GPs in the country for any hospital wanting to connect better with the community and with Gentu, giving it access to about 2000 specialist practices and 10,000 specialists, many of whom will already be working in hospitals. It is also aligned tightly with the fast-evolving FHIR standards work being done in the country.
In other words, was this tender, involving a small and innovative local technology provider, worth a closer look in retrospect?
For now, WA Health is retreating and licking its wounds but it looks like it hasn’t given up on the original and sensible vision it had for better interoperability in the state hospital system. It is saying they now have a phase 2 in mind which suggests that when they have some basics in place with HealthLink and Sharepoint they are going to return to the grander vision with a new tender.
“The second stage will be informed by WA Health’s major outpatient reform agenda with a keen focus on benefits for patients not able to disclose details of contractual matters,” a spokesperson told HSD.
That Agenda is HERE.
It reads really well, but this document was published in 2019.
Also, as good and as comprehensive HealthLink’s secure messaging plumbing service is, secure messaging is yesterday’s technology in terms of modern healthcare system data sharing. It’s tied to old server-bound GP and specialist PMS systems, all of which are upgrading to web-based interoperability in the near term, driven by the federal government’s “sharing by default” programs.
Pasted in at this point: numbers from a calculation
# Computed electron affinities of radicals (isolated molecules, 298.15 K, machine-learned potential, ±0.7 kcal/mol)

radical,anion,electron affinity (kcal/mol)
FC(F)(NCC12CCCC1CCOC[N]2)n1ccnc1,FC(F)(NCC12CCCC1CCOC[N-]2)n1ccnc1,48.5
FC(F)([N]CC12CCCC1CCOCN2)n1ccnc1,FC(F)([N-]CC12CCCC1CCOCN2)n1ccnc1,68.8

* * *

Computed positions (bohr) and forces (hartree/bohr, ±0.00018), a distorted molecule. Atoms in the order of the SMILES, hydrogens last

NC[C@H]1CC[C@H]1C=O:

Energy above the relaxed shape: 0.3132 hartree

Positions:
N1 2.611 -3.475 1.592
C2 0.756 -3.575 -0.101
C3 0.431 -0.219 -1.390
C4 -1.479 1.072 -2.819
C5 -1.043 3.713 -1.262
C6 0.719 1.827 0.606
C7 -1.614 1.381 3.303
O8 -3.761 1.311 3.604
H9 2.133 -5.187 2.177
H10 3.809 -3.919 0.748
H11 -1.082 -2.982 0.671
H12 0.494 -4.176 -1.762
H13 2.483 -0.312 -1.858
H14 -1.079 0.933 -4.996
H15 -3.005 -0.301 -2.530
H16 0.392 4.803 -2.300
H17 -2.746 4.298 -0.792
H18 2.249 2.634 1.690
H19 -0.435 0.391 4.681

Forces:
N1 -0.2003 0.0536 0.1895
C2 -0.1429 0.1820 0.0401
C3 0.1317 -0.0363 0.0696
C4 0.0006 -0.0062 -0.0646
C5 0.1093 -0.1042 -0.0429
C6 -0.1296 0.0424 0.0372
C7 0.1350 -0.0393 -0.0330
O8 -0.0950 0.0206 -0.0114
H9 0.0082 -0.0244 0.0527
H10 0.2973 -0.0771 -0.1761
H11 -0.0015 -0.0315 0.0092
H12 0.0047 -0.0762 -0.1239
H13 -0.0118 0.0050 -0.0297
H14 -0.0107 0.0127 0.0381
H15 -0.0258 0.0276 0.0018
H16 -0.0222 0.0075 0.0001
H17 -0.0689 0.0470 0.0355
H18 0.0102 -0.0081 -0.0081
H19 0.0116 0.0049 0.0159
(end of the data)
Modern data sharing is going to be cloud-based, underpinned by FHIR and other key healthcare sharing standards and technologies. By tying their system to HealthLink now, WA Health might be doing the old “one step forward, two steps back” if they really want a modern interoperability platform for that state (although HealthLink itself has developed web-based smart referral technology). They should at least look at what some of the other states are doing in terms of cloud-based eReferrals and data sharing.
HSD asked both Deloitte and Salesforce to comment on this story but had not received a reply by the time we went to press.